Request.
Write out the line further on that has "0.5000 0.5000".

Material.
=====
## Crystal structure (computed, ±3 kJ/mol per atom)

Ca4Al6TeO12
Space group I-43m (No. 217), 46 atoms in the conventional cell
Cell: a = 9.138 Å
Ca ×8 at 0.6959 0.3041 0.3041; neighbours 6 O at 2.28–3.08 Å, 1 Te at 3.10 Å
Al ×12 at 0.0000 0.7500 0.5000; neighbours 4 O at 1.75 Å
Te ×2 at 0.5000 0.5000 0.5000; neighbours 4 Ca at 3.10 Å
O ×24 at 0.8494 0.4373 0.8494; neighbours 2 Al at 1.75 Å, 2 Ca at 2.28–3.08 Å
Volume 381.6 Å³ per formula unit, formation energy −7400 kJ/mol
Same arrangement of atoms: Sr4Al6TeO12, Sr4Al6SO12, Sr4Al6SeO12
=====

Reply.
Te ×2 at 0.5000 0.5000 0.5000; neighbours 4 Ca at 3.10 Å